**Given**
____________
Crystal structures (calculated, from a machine-learned potential, ±5 kJ/mol per atom)

Mg14NbMn
Space group P-6m2 (No. 187), 16 atoms in the conventional cell
Cell: a = 6.288 Å, c = 10.010 Å
Mg ×3 at 0.0005 0.5002 0.0000; neighbours 10 Mg at 3.11–3.15 Å, 2 Mn at 3.14 Å
Mg ×3 at 0.0036 0.5018 0.5000; neighbours 10 Mg at 3.09–3.18 Å, 2 Nb at 3.14 Å
Mg ×6 at 0.1604 0.8396 0.2526; neighbours 10 Mg at 3.03–3.26 Å, 1 Nb at 3.03 Å, 1 Mn at 3.07 Å
Mg ×2 at 0.6667 0.3333 0.2521; neighbours 12 Mg at 3.09–3.14 Å
Mn ×1 at 0.0000 0.0000 0.0000; neighbours 12 Mg at 3.07–3.14 Å
Nb ×1 at 0.0000 0.0000 0.5000; neighbours 12 Mg at 3.03–3.14 Å
Volume 342.8 Å³ per formula unit, formation energy 158 kJ/mol
Same arrangement of atoms: Mg14VAl, Mg14CdSb, Mg14CeCd, BaMg14Mo

GdPd2Sn
Space group Fm-3m (No. 225), 16 atoms in the conventional cell
Cell: a = 6.725 Å
Gd ×4 at 0.0000 0.0000 0.0000; neighbours 8 Pd at 2.91 Å, 6 Sn at 3.36 Å, 12 Gd at 4.76 Å
Sn ×4 at 0.5000 0.0000 0.0000; neighbours 8 Pd at 2.91 Å, 6 Gd at 3.36 Å
Pd ×8 at 0.2500 0.7500 0.2500; neighbours 4 Sn at 2.91 Å, 4 Gd at 2.91 Å, 6 Pd at 3.36 Å
Volume 76.0 Å³ per formula unit, formation energy -363 kJ/mol
Same arrangement of atoms: LiHoAu2, LuRh2Zn, DyZrRu2, PmRh2Zn
____________

**Exercise**
Starting at the line with "atoms: LiHoAu2,", write out the rest of the lines before this.

**Solution**
Same arrangement of atoms: LiHoAu2, LuRh2Zn, DyZrRu2, PmRh2Zn